+++
Calculated vibrations (gas phase, harmonic)

**C=C/C=C\C=C/SC, C7H10S**

Harmonic vibrations (cm^-1): 38, 46, 102, 126, 163, 187, 238, 314, 360, 458, 526, 654, 710, 742, 744, 775, 828, 923, 926, 940, 978, 986, 1000, 1024, 1051, 1172, 1232, 1277, 1322, 1355, 1370, 1414, 1477, 1479, 1492, 1586, 1646, 1675, 3050, 3140, 3148, 3151, 3154, 3163, 3170, 3176, 3192, 3245
Zero-point energy: 388 kJ/mol
Entropy at 298.15 K (vibrations below 60 cm^-1 counted as 60): 410.3 J/(mol K)
Rotational constants (GHz): 8.898, 0.551, 0.525

**C=C/C=C/C=C/c1ccc(Cl)cc1, C12H11Cl**

Harmonic vibrations (cm^-1): 22, 52, 67, 84, 160, 162, 230, 234, 280, 284, 367, 376, 414, 426, 510, 515, 562, 643, 655, 701, 720, 821, 834, 854, 862, 896, 919, 947, 963, 964, 980, 997, 1032, 1036, 1120, 1124, 1158, 1187, 1199, 1237, 1251, 1302, 1314, 1325, 1327, 1332, 1357, 1435, 1459, 1530, 1609, 1630, 1642, 1674, 1680, 3141, 3143, 3144, 3149, 3158, 3160, 3181, 3195, 3213, 3214, 3246
Zero-point energy: 499 kJ/mol
Entropy at 298.15 K (vibrations below 60 cm^-1 counted as 60): 468.2 J/(mol K)
Rotational constants (GHz): 3.853, 0.184, 0.175
+++

Write out the line above that has "**C=C/C=C/C=C/c1ccc(Cl)cc1, C12H11Cl**".

**C=C/C=C/C=C/c1ccc(Cl)cc1, C12H11Cl**

A Living Relic by Ivan Turgenev

First published: "Zhivye Moshchi," 1874 (English translation, 1895)

Type of plot: Social realism

Time of work: The 1850's

Locale: The village of Alekseyevka, in Belyov province, Russia

Principal Characters:

  • Pyotr Petrovich, the narrator, a landowner and hunter
  • Ermolay, a serf, Pyotr's companion and guide
  • Lukerya, the protagonist, a paralyzed twenty-nine-year-old serf girl
  • Vasily Polyakov, a freed serf and bailiff
  • Agrafena, Vasily's wife
  • Father Aleksey, a priest

The Story

The title, "A Living Relic," refers to a paralyzed serf girl, Lukerya, whom the narrator, Pyotr Petrovich, unexpectedly encounters lying alone and abandoned in a small shed on one of his mother's farms. Pyotr is stunned by the sight of the immobile, mummylike body that lies before him and cannot believe that the half-dead creature is the same lively, beautiful, robust young girl who loved to sing and dance a mere six years ago, when she lived in his mother's manor house as one of her household serfs.


Pyotr's compassion for the girl grows as he questions her about her misfortunes and learns that she fell, injured herself internally, and gradually lost the use of her legs. Because the doctors were unable to diagnose her illness and the gentry considered it inconvenient to keep invalids in the manor house, she was sent to the village of Alekseyevka. Her affliction caused her great grief because it separated her from the young peasant lad, Vasily Polyakov, whom she loved and to whom she had been betrothed. Vasily also grieved but eventually married another girl, named Agrafena. As Lukerya relates her misfortune, the narrator is astonished to learn that she harbors no resentment. She is grateful knowing that Vasily has found a good wife who has provided him with children. She weeps only after Vasily's visits, when she recalls the happy times that they shared together. For the most part she endures her suffering quietly and patiently, without dwelling on her affliction. She explains that as long as she still breathes, she is alive and she values that life. She takes delight in the beauty of the natural world around her: the aroma of wild flowers; the sounds of insects; the activities of birds, fowl, and other small woodland creatures that creep into her shed. Although it is with great effort, she continues to sing and even teaches the songs she remembers to an orphan girl. Pyotr is overwhelmed by the scarcely audible but pure sound that she emits from her trembling lips.

Deeply moved by the condition of the unfortunate Lukerya, he offers to transfer her to a hospital, but she declines, remembering the painful medical treatment she received. She asks only that he try to obtain for her more opium to help relieve her sleeplessness. Then, in a supreme expression of compassion and concern for others, she asks Pyotr to persuade his mother to reduce the quit-rent for the peasants because they are poor and do not have enough land. Pyotr agrees and departs. As he leaves, the foreman on the farm tells him that the local peasants call Lukerya "Living Relic," because she never complains and is grateful for everything. A few weeks later, Pyotr learns that Lukerya has died as she had foreseen in one of her dreams.